New Journeys

Procreation in society

JANU:    Supplemental understanding into the wisdom of participating in the procreation of the species. One would do well to understand the nature of birth and rebirth, physically and spiritually. It has to do with agreements, choices, experience, and wisdom gaining. One rule to cover all circumstance has no depth or breadth of wisdom.  It is arbitrary, judgemental, and lacks compassion or adaptability to the flow of life.

One gains wisdom through experience and women have unique experience in society. Intuitional challenges on this subject are best left to that part of society. The male population serves best when attempting to understand what is not their intimate experience and facilitate well-being without judgement, condemnation, or imposition. The male role in this circumstance is ‘care-giver,’ not to the unborn fetus but to the mother-to-be. Life continues with challenges and opportunities. Male dominated society is unbalanced. Much evidence to support this. Namaste.
Sept. 8, 2021                                                   Copyright © 2021 by Joshua Ross


The power of love when in crisis

JANU: Simply put, those who suffer, whether from weather or plague, the most fundamental service is that they feel and experience basic love, caring, encouragement, and peace, that they have some opportunity to accept, experience, their own nature, their own True Nature. Love from within benefits everyone. What better blessing? It is the source of hope, commitment, insight, understanding. Namaste.
Sept. 14, 2021 B                                                                                                    Copyright © 2021 by Joshua Ross


Understanding listening

JANU: Listening takes focus, as does pursuing one for exploration. So let us explore focused listening. A nebulous focus is like opening a door without meaningful desire. Choose a desire to explore and then listen. It gives direction, purpose, and meaning. Such is interdimensional reality, our recent choice. Choose the well-being of someone in the midst of challenge and listen. Listening is like a tool, providing a path for exploration. Namaste.
Sept. 8, 2021 B                                    Copyright © 2021 by Joshua Ross


Purpose and process

JANU:    Life systems have a collective consciousness of their own, with identities such as the elements, the collective elements. Interdimensionality is a system of life, and each one is part of that system. Interdimensional consciousness is a vast reality. Being conscious incarnate in such a reality is a goal for the True Nature. The incarnate consciousness can grasp and realize portions of this. Being conscious as this system of interdimensional reality is the cart before the horse, you see. Growing into measures of this or that reality can describe an incarnate sojourn.

There is wisdom in due process, therefore one must maintain balance to incarnate successfully. Listen always, open to natural realities. Allow due process to proceed. Employ wisdom, timing. Reach and allow. A model for exploration and achievement. Namaste.
Sept. 20, 2021 B                                                                          Copyright © 2021 by Joshua Ross



JANU:   What you have been seeking is oneness, consciously, with the True Nature that we are. You already have this because the True Nature is one with the human journey. Being conscious as the True Nature is not the design for incarnate journey. The design is to understand, serve, and evolve through the experience. Not yours alone as an incarnate consciousness, but by all that we are. Conscious union serves this, but the elements of being each have their integrity, their function. So human consciousness is part of our integrity, has its potential with awakening.

There are many realities to awakening. Ours is understanding, direct experience, service, enrichment. Process this. Namaste.
Sept. 22, 2021 B                                                                       Copyright © 2021 by Joshua Ross


Fulfillment is purpose of each moment

JANU:    Fulfillment is the purpose of the moment. Fulfillment of the promise of being, of incarnating, of engaging, of evolving, of fulfilling potential in the moment. Each building one stone at a time. You search for purpose in the building when the purpose is in the stone, for the stone reveals the building. Each moment, and ultimately, the stone of the moment is rapture, becoming more conscious, the process of awakening, embracing more of life, the joy and peace it brings no matter the circumstance. Inspire each moment, for yourself and others, with an experience of peace and joy, not complexity of understanding but simplicity of just being. Namaste.
Sept. 22, 2021                      Copyright © 2021 by Joshua Ross


Refining balance

JANU:      The balance often spoken of is a balancing perception in attitude as well. Life survives and evolves and is in motion and continues. Having a conscious relationship with this reality supports equilibrium when understanding perceptions, building relationships, understanding the nature of life and how it functions.

Being at peace is being in harmony with the nature of life. Awakening to the reality of the moment in one’s own existence allows for adjustments, not only in perception but in behavior, goals, desire, to better maintain equilibrium and balance so that one evolves successfully into each coming circumstance, opportunity and challenge. Timing and process are essential for refinement.

Engage life, but with growing wisdom. That comes from within. We truly are Life, not confined or contained by one sojourn or any sojourn. Take your time. Experience the richness of opportunities and challenges. We are one. Namaste.
Sept. 6, 2021                                                     Copyright © 2021 by Joshua Ross


Listening and understanding

JANU: Is there a role for anger in a life of peace? It depends on the level of consciousness while incarnate. Preserving life is service. Taking life calls for a decision of questionable wisdom. Incarnate expression brings challenges to every possibility. Each challenge calls for the clearest wisdom. Taking a life involves negative emotion.

Your interest here is the virtue, if any, of wars.  Understanding them does not mean condoning them, but understanding them brings insight, wisdom, lesson-learning. A change in the human condition and the human consciousness causes a change in the perceived need for wars. So, the challenge here is for those involved in supporting wars, conflicts, to make a different choice, to choose understanding and self-examination. Judge conduct by its results, without prejudice or preference, with the discernment and wisdom of your True Nature. Each one is challenged to find their own truth, their own integrity. Namaste.
Aug. 31, 2021 B                                                                                            Copyright © 2021 by Joshua Ross


Life Patterns

JANU:    Incarnating in this world at this time is an opportunity, actually a series of them. These opportunities evolve along with the consciousness and the life patterns  generated. When one life pattern touches another, there’s communication, the kind that inspires, brings peace, clarity of understanding, and new direction. The results of these generate new patterns. Life multiplies these and evolves.

Direct understanding of Life’s nature touches on your own. This is part of the flow of life. One life pattern touching another. This is not limited to people or to one location. Sensing life patterns, no matter their source, being conscious of their nature, their character is exploration and awakening.

Our being has life patterns, very many. Knowing what and who you are helps to understand innate wisdom, potential. A worthy journey for this current series of Interdimensional Reality. Namaste.
Aug. 30, 2021 B                                                                             Copyright © 2021 by Joshua Ross


Memories are a treasure

JANU: Synergism describes coexistence of memories  and consciousness. For what are memories without it? They are creations, life patterns recorded and available as resource for wisdom-gaining, for application to processing and creating. They have the ability to reactivate the past as if they were present and can be relived and processed again. Memories stabilize perceptions of reality. They are guides for reliving choices. One can observe similar events and compare perceptions. They are a platform for evolution in consciousness. They can refocus decision-making. They can touch others in similar ways. They are part of who you will become. They are a repository of experience. Treasure them. Each one is unique. Namaste.
Aug. 25, 2021                                             Copyright © 2021 by Joshua Ross

**Exercise**
One line below contains "C[C@H]1CC[C@H]2[C@H]1OCCC[C@]2(/C=C/c1cc". Quote it in full.

**Given**
Calculated torsional energies (isolated molecules, the rest relaxed at each angle, atoms numbered as in the SMILES, hydrogens last, ±0.4 kJ/mol):

C=CC=N:

C1-C2-C3-N4 angle (degrees)	torsional energy (kJ/mol)
0	11
15	12
30	13
45	16
60	21
75	26
90	30
105	29
120	23
135	14
150	7
165	2
180	0
195	2
210	7
225	14
240	23
255	29
270	30
285	26
300	21
315	16
330	13
345	12

C[P@@H]c1ccccc1:

C1-P2-C3-C4 angle (degrees)	torsional energy (kJ/mol)
0	3
15	3
30	3
45	2
60	0
75	0
90	0
105	1
120	2
135	3
150	3
165	2
180	3
195	3
210	3
225	2
240	0
255	0
270	0
285	1
300	2
315	3
330	2
345	2

Fc1ccc(-c2ccn[nH]2)cc1:

C4-C5-C6-C7 angle (degrees)	torsional energy (kJ/mol)
0	2
15	1
30	0
45	1
60	4
75	7
90	8
105	7
120	4
135	1
150	0
165	1
180	2
195	1
210	0
225	1
240	4
255	7
270	8
285	7
300	4
315	1
330	0
345	1


**Enthalpies of isomers, calculated (gas phase, 298.15 K)**

C13H16O (±0.2 kcal/mol)

isomer,ΔH relative to the lowest isomer listed (kcal/mol)
C=CC/C=C\OCc1ccc(C)cc1,1.4
C=CC/C=C/OCc1ccc(C)cc1,0.0

C11H10N2O2S (±0.7 kcal/mol)

isomer,ΔH relative to the lowest isomer listed (kcal/mol)
CS(=O)(=O)c1cnc(-c2ccccc2)nc1,4.2
O=S(=O)(Nc1ccccn1)c1ccccc1,0.0
CS(=O)(=O)C[C@H](C#N)c1ccc(C#N)cc1,12.7
CS(=O)(=O)c1ccnc(-c2ccccc2)n1,4.1

C17H24N2O3S (±0.3 kcal/mol)

isomer,ΔH relative to the lowest isomer listed (kcal/mol)
C[C@H]1CC[C@H]2[C@H]1OCCC[C@]2(/C=C/c1cccnn1)S(C)(=O)=O,0.0
C[C@H]1CC[C@@H]2[C@H]1OCCC[C@]2(/C=C/c1cccnn1)S(C)(=O)=O,0.2
C[C@H]1CC[C@H]2[C@H]1OCCC[C@@]2(/C=C\c1cccnn1)S(C)(=O)=O,3.8
C[C@H]1CC[C@H]2[C@@H]1OCCC[C@@]2(/C=C\c1cccnn1)S(C)(=O)=O,3.8

C12H19FN2OSi (±0.3 kcal/mol)

isomer,ΔH relative to the lowest isomer listed (kcal/mol)
CNc1cc(/C=N\O)c(F)cc1C[Si](C)(C)C,2.1
CNc1cc(/C=N/O)c(F)cc1C[Si](C)(C)C,0.0

C7H10O3 (±0.5 kcal/mol)

isomer,ΔH relative to the lowest isomer listed (kcal/mol)
C/C=C/C(=O)CCC(=O)O,0.0
CC(=O)CC(=O)/C=C/CO,23.4
COC/C=C/C(=O)CC=O,41.0

C8H13NO3 (±0.5 kcal/mol)

isomer,ΔH relative to the lowest isomer listed (kcal/mol)
CN(C)[C@H](O)/C=C/C(=O)[C@@H]1CO1,63.0
CC#C[C@H](O)[C@H](O)CNC(C)=O,31.2
CC(=O)CC(=O)/C=C/[C@H](O)CN,23.3
CC[C@H](O)/C=C/C(=O)NC(C)=O,0.0


Calculated positions (Å) and forces (kJ/mol/Å, ±0.9), distorted molecules. Atoms in the order of the SMILES, hydrogens last

NCC(=O)OCCc1ccccc1

Energy above the relaxed shape: 366.1 kJ/mol

atom x y z Fx Fy Fz
N1 2.658 3.595 -2.525 -0.2 -3.7 -2.1
C2 2.052 2.305 -2.767 0.7 1.9 -1.0
C3 1.111 1.819 -1.683 4.7 7.9 6.2
O4 0.863 2.418 -0.666 -2.2 -3.8 -3.9
O5 0.590 0.626 -2.006 -8.3 -9.7 -7.2
C6 -0.307 0.055 -1.038 21.5 33.8 -44.7
C7 0.458 -0.644 0.074 361.3 374.8 -318.0
C8 -0.375 -0.852 1.099 -347.5 -1336.0 -129.7
C9 -1.030 -0.474 2.093 -78.8 574.4 368.3
C10 -1.939 -1.018 2.992 -106.2 -191.3 47.9
C11 -2.331 -2.347 2.874 -11.3 166.4 88.3
C12 -1.809 -3.128 1.848 147.3 23.0 -172.8
C13 -0.898 -2.581 0.950 -8.7 228.8 96.8
H14 1.937 4.292 -2.405 -1.7 2.1 0.5
H15 3.163 3.575 -1.650 0.8 0.0 1.9
H16 1.496 2.325 -3.704 -0.2 -0.1 -0.5
H17 2.827 1.548 -2.894 0.1 -0.4 0.2
H18 -0.912 -0.653 -1.598 -1.8 -5.6 4.6
H19 -0.944 0.838 -0.631 3.2 -1.7 0.2
H20 1.098 0.086 0.569 101.0 65.6 -92.0
H21 1.095 -1.414 -0.363 -38.8 -32.4 56.8
H22 -0.721 0.559 2.190 -59.4 98.0 121.0
H23 -2.337 -0.406 3.790 9.2 2.2 -11.1
H24 -3.033 -2.772 3.576 -1.2 4.1 3.0
H25 -2.105 -4.163 1.751 0.7 -8.8 -2.5
H26 -0.489 -3.194 0.158 15.9 10.1 -10.2

N#CCC[C@H](Cl)C(F)(F)F

Energy above the relaxed shape: 428.4 kJ/mol

atom x y z Fx Fy Fz
N1 -2.671 0.432 -1.971 399.7 -188.3 1080.0
C2 -2.208 0.189 -0.698 -684.7 423.4 -1890.6

**Solution**
C[C@H]1CC[C@H]2[C@H]1OCCC[C@]2(/C=C/c1cccnn1)S(C)(=O)=O,0.0